Home Shop Journal index Index Volume XVI
Index Volume XVI
Aberdeen Art Gallery XVI ii: 65, 67; iii: 37
Adam, Stephen XVI iii: 37
Addington (Bucks) XVI iii: 7
Albert, Prince XVI ii: 59; XVI iii: 10, 20, 21, 22
Alford, Lady Marianne XVI iii: 26
All Saints, Clifton (Glos) XVI iii: 16-17
All Saints, Crondall (Hants) XVI iii: 19
All Saints, Haslingfield (Cambs) ii. £ 9-60
All Saints, Horsey (Norf) XVI iii: 23
AH Saints, Horsford (Norf) XVI iii: 23, 25
All Saints, Houghton Regis (Beds) XVI ii: 59
All Saints, Huntingdon XVI iii: 20
All Saints, Kings Langley (Herts) XVI iii: 20
All Saints, Kingston (G. London) XVI iii: 22
All Saints, Marazion (Corn) XVI ii: 60
All Saints, Sheringham (Norf) XVI iii: 23
All Saints, West Acre (Norf) XVI iii: 23
Alton, Curtis Museum (Hants) XVI iii: 30
alumina XVI ii: 39
analysis, glass XVI ii: 37, 39
Anderson, Elmer G. XVI i: 24; XVI ii: 50
Andrew, St XVI i: 35, 36, 38, 39
Annesley Hall (Notts) XVI iii: 28
Arbroath (Angus) XVI iii: 33
architecture, relationship of glass to XVI i: 41-2
Arlington Mill Museum, Bibury (Glos) XVI iii: 44
Arundel Castle (Sussex) XVI i: 56-64
Arundel, Museum of Curiosity (Sussex) XVI iii: 37
Audley End (Essex) XVI i: 52
Auth, Susan H.: Ancient Glass at the Newark Museum XVI ii: 83
Aylesbury Museum (Bucks) XVI iii: 31
Aylmer, Prof. G. E. and Cant, Rev. Canon R., eds: A History of York Minster XVI iii: 73
Bach, J. S. XVI ii: 52
Baguley, G. 3. XVI iii: 24
Baillie & Co., T. XVI ii: 59, 61
Baker, John and Lammer, Alfred: English Stained Glass of the Mediaeval Period XVI iii: 75-7
Ballantine, James XVI i: 35
Banks, L. XVI i: 48, 50, 51
Barbara, St XVI iii: 38
Basingstoke, Willis Museum (Hants) XVI iii: 30
Bedford Museum XVI iii: 34, 35, 36
Beethoven, L. van XVI ii: 52
Bell & Sons, Joseph XVI iii: 18, 29
Bingham (Notts) XVI iii: 27
Binnall, Peter B. G. XVI iii: 26-9, 61-3
Birmingham City Museum XVI iii: 33-4
Bishop Auckland (Durham) XVI ii: 62, 64
Black Watch, 6th Battalion XVI i: 37, 38
Blair, William XVI i: 33
Blood, William C. XVI i: 24
Blyth, John XVI i: 33
boat, collapsible XVI iii: 19
Boiling Hall, Bradford (Yorks) XVI iii: 2, 40, 43
Bolton (Lanes) XVI iii: 32-3
Boon, Jessie XVI ii: 71, 72
Bossanyi, Erwin XVI i: 7; XVI iii: 7
Boston (Lines) XVI iii: 32
Bournemouth, Russell-Cotes Museum (Hants) XVI iii: 32
Bowes Museum, Barnard Castle (Durham) XVI iii: 31-2
Bradninch (Devon) XVI iii: 29
Bratenahl, Very Rev. G. C. F. XVI ii: 42, 47
British Art and Antiques Yearbook, The XVI ii: 78
Broad, Harold T. XVI ii: 73-4
Bryans & Webb XVI ii: 60
Bryn Athyn Cathedral, U.S.A. XVI i: 14, 16
Burges, William XVI i: 66; XVI ii: 68
Burlison & Grylls XVI ii: 61, 64, 76; XVI iii: 5
Burne-Jones, Sir Edward XVI i: 43; XVI iii: 46
Burton, Sir Richard XVI iii: 22
Butchers’ Hall (London) XVI iii: 22
Butler & Bayne XVI iii: 21
Buttress, Donald Reeve XVI i: 41-5
Byrness (Northumb) XVI iii: 24
canopies XVI iii: 49-50
Cardiff Castle XVI i: 66; XVI ii: 68
Cardiff Central Library XVI ii: 66
Carlyle, Thomas XVI iii: 20
Catherine, St XVI iii: 38
Caviness, Prof. Madeline: The Early Stained Glass of Cantebury Cathedral c. 1175-1220 XVI ii: 79-81; ed: Mediaeval and Renaissance Stained Glass from New England Collections XVI iii: 82-3
Cecilia, St XVI ii: 52; XVI iii: 38
cement XVI ii: 47
Chance Brothers & Co. XVI iii: 34
Chaplin, Alice M. XVI ii: 71, 72
Chaplin, Lilias XVI ii: 71, 72
Charity, Six Deeds of XVI iii: 24
Chartres, France XVI i: 16, 17, 19, 22, 25; XVI ii: 35, 38
Cheadle (Chesh) XVI iii: 17
chemist’s shop XVI iii: 24
Child, A. E. XVI ii: 71, 72
Christ Church, Erith (G. London) XVI iii: 22
Christmas Carol, A (Dickens) XVI iii: 6
Christopher, St XVI i: 38
Clarke, Harriet Ludlow XVI iii: 26
Clarke, Harry XVI iii: 6
Clayton & Bell XVI i: 76; XVI ii: 59, 60-1; XVI iii: 5, 18, 19, 20, 22
Codford St Mary (Wilts) XVI ii: 63
Columba, St XVI i: 36
Confirmation XVI iii: 23
Connick, C. J. XVI i: 11, 12
Corning Museum of Glass, New York XVI ii: 6, 47
Corpus Vitrearum Medii Aevi XVI i: 7
Cosby (Leics) XVI iii: 28
Cottier, Daniel XVI i: 7
Cowen, Painton: Rose Windows XVI iii: 74-5
Cox & Sons XVI iii: 20
Crafts Advisory Committee: Conservation Sourcebook XVI iii: 71-2
Curtis, Thomas Figgis XVI iii: 22, 63
David, King XVI i: 40
Davis, Louis XVI i: 40
Davis, Walter XVI ii: 39, 40
de Putron, Mary E. XVI i: 46-54
Dirsztay, Patricia: Church Furnishings XVI ii: 81
Doyle, Harcourt M. XVI ii: 52-3
drawings of glass XVI i: 66; XVI ii: 69; XVI iii: 37-9, 46
Dutch glass XVI ii: 7-8, 9
(simulation data from elsewhere)
=====
Mixtures of solids and their lowest-energy products at 0 K (computed)

HF + ZrF4: no products of lower energy found

EuCl2 + FeCl2: no products of lower energy found

BiF3 + Pd: no products of lower energy found

4 UN2 + 6 Hf ⟶ U + Hf3N2 + 3 HfUN2
Formation energies (kcal/mol): UN2 -95.1; Hf 0.0; U 0.0; Hf3N2 -181.2; HfUN2 -160.8.
ΔE = 1×(0.0) + 1×(-181.2) + 3×(-160.8) − 4×(-95.1) − 6×(0.0) ≈ -283 ± 30 kcal/mol


HF + PrF3: no products of lower energy found
CeN + Mn: no products of lower energy found
Cs2Se + 2 PbSe2 = Cs2Se3 + 2 PbSe   -30 ± 6 kcal/mol
Tl2O3 + Sm2O3: no products of lower energy found


HF + HfF4: no products of lower energy found

PmBr3 + ZrBr4: no products of lower energy found

In2S3 + 3 Mg → 2 In + 3 MgS
Formation energies (kJ/mol): In2S3 -358; Mg 0; In 0; MgS -337.
ΔE = 2×(0) + 3×(-337) − 1×(-358) − 3×(0) = -653 ± 30 kJ/mol


2 HF + Pb -> H2 + PbF2
Formation energies (kcal/mol): HF −75.5; Pb 0.0; H2 0.0; PbF2 −160.6.
ΔE = 1×(0.0) + 1×(−160.6) − 2×(−75.5) − 1×(0.0) ≈ −10 ± 6 kcal/mol

SrF2 + CoF2: no products of lower energy found

PmBr3 + HfBr4: no products of lower energy found

GaF3 + Cu: no products of lower energy found

YF3 + ScF3: no products of lower energy found

CaO + Zr: no products of lower energy found


2 HF + Ca ⟶ H2 + CaF2
Formation energies (eV): HF -3.273; Ca 0.000; H2 0.000; CaF2 -12.776.
ΔE = 1×(0.000) + 1×(-12.776) − 2×(-3.273) − 1×(0.000) ≈ -6.23 ± 0.3 eV

ErCl3 + 3 Na ⟶ Er + 3 NaCl
Formation energies (eV): ErCl3 -10.051; Na 0.000; Er 0.000; NaCl -4.278.
ΔE = 1×(0.000) + 3×(-4.278) − 1×(-10.051) − 3×(0.000) ≈ -2.78 ± 0.14 eV


Relaxed crystal structures (±5 kJ/mol per atom)

Fe2H4O2F5
Space group Imma (No. 74), 52 atoms in the conventional cell
Cell: a = 7.433 Å, b = 10.885 Å, c = 6.523 Å
Fe ×4 at 0.5000 0.0000 0.5000; neighbours 4 F at 2.05 Å, 2 O at 2.08 Å
Fe ×4 at 0.2500 0.2500 0.2500; neighbours 6 F at 1.92–1.94 Å
H ×16 at 0.3958 0.0879 0.8806; neighbours 1 O at 0.97 Å
O ×8 at 0.5000 0.9366 0.1985; neighbours 2 H at 0.97 Å, 1 Fe at 2.08 Å
F ×16 at 0.2977 0.1245 0.4507; neighbours 2 Fe at 1.92–2.05 Å
F ×4 at 0.5000 0.7500 0.8359; neighbours 2 Fe at 1.94 Å
Volume 131.9 Å³ per formula unit, formation energy −2389 kJ/mol

Fe2HPO3F2
Space group Pnma (No. 62), 36 atoms in the conventional cell
Cell: a = 7.288 Å, b = 9.984 Å, c = 5.444 Å
Fe ×8 at 0.4022 0.9383 0.2517; neighbours 3 F at 2.04–2.14 Å, 3 O at 2.09–2.14 Å
P ×4 at 0.3370 0.2500 0.4130; neighbours 1 H at 1.38 Å, 3 O at 1.53–1.54 Å
H ×4 at 0.2590 0.2500 0.1813; neighbours 1 P at 1.38 Å
O ×8 at 0.4542 0.1240 0.4352; neighbours 1 P at 1.53 Å, 2 Fe at 2.09–2.14 Å
O ×4 at 0.1807 0.2500 0.6044; neighbours 1 P at 1.54 Å, 2 Fe at 2.13 Å
F ×8 at 0.1532 0.9535 0.4201; neighbours 3 Fe at 2.04–2.14 Å
Volume 99.0 Å³ per formula unit, formation energy −1757 kJ/mol

Sr2Fe2H2OF10
Space group Cmce (No. 64), 136 atoms in the conventional cell
Cell: a = 7.804 Å, b = 19.688 Å, c = 10.723 Å
Sr ×8 at 0.2500 0.2198 0.2500; neighbours 10 F at 2.48–2.77 Å
Sr ×8 at 0.5000 0.3808 0.4533; neighbours 8 F at 2.46–2.52 Å
Fe ×8 at 0.2500 0.0342 0.2500; neighbours 6 F at 1.91–1.99 Å
Fe ×8 at 0.5000 0.3172 0.0636; neighbours 5 F at 1.89–1.98 Å, 1 O at 1.97 Å
H ×16 at 0.3974 0.4408 0.0749; neighbours 1 O at 0.98 Å
O ×8 at 0.5000 0.4170 0.0455; neighbours 2 H at 0.98 Å, 1 Fe at 1.97 Å
F ×16 at 0.2994 0.1053 0.1350; neighbours 1 Fe at 1.91 Å, 2 Sr at 2.51–2.60 Å
F ×16 at 0.2586 0.3114 0.0781; neighbours 1 Fe at 1.89 Å, 2 Sr at 2.46–2.58 Å
=====
-- end --
Dykes-Bower, S. E. XVI ii: 31-6
Eastgate House, Rochester (Kent) XVI iii: 44-6
Easton, Hugh XVI i: 69
Eden, F. C. XVI iii: 17, 44
Edward the Black Prince XVI ii: 21, 22
Edward, Prince of Wales (later Edward VII) XVI ii: 61, 62; XVI iii: 18, 22
Edwards, Philip R. XVI ii: 71, 72
Eeles, Dr. Francis C. XVI ii: 17-29; XVI iii: 47-53
Elizabeth, St XVI i: 36
Ely Cathedral (Cambs) XVI i: 7; XVI ii: 59
Erickson, Gus XVI i: 23, 24, 26-7
Eugenie, Empress XVI ii: 58
Fairford (Glos) XVI ii: 17, 24, 25
ferramenta XVI ii: 35, 45-6
filming XVI i: 22; XVI ii: 44
fishermen XVI ii: 65, 67
Fishponds, Bristol (Glos) XVI iii: 27
Flemish glass XVI ii: 7, 10, 12, 14; XVI iii: 7, 39, 46, 67
Flower, Bernard XVI ii: 22, 24
Fouracre & Watson XVI ii: 62
Francis of Assisi, St XVI ii: 54-5
Garlock, David XVI iii: 31
Garson, George XVI i: 34
Gerlachus XVI iii: 70
German glass XVI i: 9; XVI ii: 10, 11, 12-13; XVI iii: 65, 66, 68
Gipping (Suff) XVI iii: 50, 52
Gladstone, W. E. XVI iii: 18
glassblowing XVI i: 26
glass, colouring of XVI i: 18, 27-30; XVI ii: 37-9, 41
glass, chemical composition of XVI i: 24; XVI ii: 37, 39-40
glass, crown XVI i: 31, 32
glass cutting XVI ii: 40
glass-making XVI i: 25-7
glass, prices of XVI ii: 73-4
glass, re-use of XVI i: 42, 44-5
glazing, plain XVI i: 6
Gordon, Gen. Charles XVI iii: 21, 22
Goudie, Isabel XVI i: 39
Grange, The, Ramsgate (Kent) XVI iii: 20-1
Grodecki, Prof. Louis, et al: Le Vitrail Roman XVI iii: 69-71
Guildhall (City of London) XVI iii: 22
Guildhall, Plymouth (Devon) XVI ii: 62
Guthrie & Wells XVI i: 39
Gyles, Henry XVI iii: 8
Hampton Court, Leominster (Heref) XVI iii: 65, 67
Hancock, John XVI iii: 61
Hanks, David A.: The Decorative Designs of Frank Lloyd Wright XVI iii: 80-1
Hardman & Co., John XVI i: 56; XVI ii: 59; XVI iii: 18, 20, 21, 23, 24
Harrison, Martin XVI i: 7
Harrow School (Middx) XVI iii: 22
Harvey, Dr. John: The Perpendicular Style XVI iii: 79-80
Hathaway, John W. XVI i: 24
Hawker, Robert Stephen XVI iii: 17
Hayman, Roger XVI ii: 54
Hayward, John XVI iii: 5, 7
Hazlehurst, Charles XVI i: 24; XVI ii: 42
Hazlewood, Capt. John XVI iii: 10, 13
Heasman, Ernest XVI iii: 58
Heaton, Butler & Bayne XVI ii: 58, 59, 61, 62; XVI iii: 5, 22, 25
Heaton, Lambert XVI iii: 33
Heaton, Noel XVI i: 20
Hemming, Alfred O. XVI iii: 18
Hendrie, Herbert XVI i: 36, 38
Henry VII’s Chapel, Westminster Abbey XVI ii: 22-9, 30
heraldic glass XVI i: 4, 9, 10, 50, 56-64, 75; XVI ii: 7, 10, 11, 12, 13, 14, 21, 23, 25, 31-6; XVI iii: 2, 12, 30, 31, 32, 33, 36, 37, 40, 43, 44-5, 47, 49, 66, 67, 68
Hertford Museum (Herts) XVI iii: 37-9, 41-2, 44
Hills, Mrs. T. XVI iii: 26
Hitchin Museum (Herts) XVI iii: 44
Hobart, Miss XVI iii: 27
Holiday, Henry XVI iii: 19, 44
Holy Cross, Owlpen (Glos) XVI iii: 18
Holy Trinity, Cambridge XVI ii: 59
Holy Trinity, Stapleton (Glos) XVI ii: 59
Holy Trinity, Wandsworth (London) XVI iii: 23
Hone, Evie XVI i: 53-4; XVI ii: 10, 11
Hope, Lady Mildred XVI iii: 27
Howard, John XVI iii: 36
Howson, Joan XVI i: 46-54; XVI ii: 5
Hubbuck, Rodney XVI ii: 57-64; XVI iii: 16-24
Hughes, Henry XVI iii: 29, 62
Hutchinson, Mary XVI ii: 71, 71
Indian buildings XVI iii: 59
iron XVI ii: 45-6
Jenkins, Meurig XVI ii: 54
John the Baptist, St XVI i: 35, 36
John the Divine, St XVI i: 35, 36, 38
Keble, Rev. John XVI iii: 19
Kemp, Beatrice XVI i: 30, 38
Kemp, Joseph XVI iii: 44
Kempe, Charles Eamer XVI i: 10; XVI ii: 62, 74; XVI iii: 19, 22, 54, 56-8
Kenilworth Abbey (Warwicks) XVI iii: 34
Kidmore End (Oxon) XVI iii: 27
Kingsclere (Hants) XVI ii: 10
King’s College, Cambridge XVI ii: 17, 22, 23, 24
Knowles, John A. XVI i: 6, 20
Koch, Dr. Robert: Louis C. Tiffany – Rebel in Glass XVI i: 72-4, 73
Lamond, Bill XVI i: 23, 24
Lancing College (Sussex) XVI ii: 31-6
landscapes XVI iii: 39, 41, 42
Larsen, John A. XVI i: 17, 27
Lassus, Jean Baptiste XVI ii: 58
Last Supper XVI i: 35
Lavers &. Barraud, XVI iii: 12, 22
Lavers & Westlake XVI ii: 60; XVI iii: 17, 21
Le Couteur, J. D.: English Mediaeval Painted Glass XVI iii: 77-8
Lee, Lawrence: The Appreciation of Stained Glass XVI i: 68, 70
Lee, Lawrence, Seddon, George and Stephens, Francis: Stained Glass XVI i: 67-8, 69
Leon Cathedral, Spain XVI ii: 42
Lincoln Cathedral XVI iii: 63
Lisle, John William XVI iii: 54-60, 55
locomotive, railway XVI iii: 8
London Colney (Herts) XVI iii: 29
Lowry, Mrs. XVI iii: 27
MacCuIloch, D. N. J. ed: The Chorography of Suffolk XVI i: 71-2
MacKay, Norman A. M. XVI i: 35-40
Manchester Cathedral XVI iii: 21
Margaret, St XVI iii: 38
Mary Magdalene, St XVI i: 35; XVI iii: 4, 38
Mayer & Co. XVI ii: 59, 60; XVI iii: 19
Miller, Beale & Hider Ltd. XVI ii: 73-4
missionaries XVI ii: 59; XVI iii: 23
Monk, Miss XVI iii: 27
mortar XVI ii: 46-7
Morwenstow (Cornwall) XVI iii: 17
mosaic mural XVI i: 34
Moses XVI i: 38, 39; XVI iii: 39
Much Hadham (Herts) XVI iii: 37
Mules, Frank XVI iii: 27
Mules, Mrs. XVI iii: 27
museums, glass in XVI ii: 65-73
Musters, Mrs. J. XVI iii: 27-8
Napoleon III XVI ii: 58
National Association of Decorative and Fine Arts Societies XVI ii: 6-7
National Library of Wales, Aberystwyth XVI ii: 65-6
Newcastle Cathedral (Northumb) XVI iii: 24
New College, Oxford XVI i: 47, 48-50
Newman, Harold: An Illustrated Dictionary of Glass XVI ii: 76-7
Nicholas, St XVI i: 38
Nixon, John XVI iii: 61, 62
Nocton (Lines) XVI iii: 27
Norman, Lady Adeliza XVI iii: 28
North Marston (Bucks) XVI iii: 26
Nynehead (Som) XVI i: 4
O’Brien, Vincent: Techniques of Stained Glass. Leaded, Faceted and Laminated Glass XVI iii: 72-3
O’Connor, D. XVI i: 31-2
O’Connor, W. H. & Taylor, W. G. XVI ii: 60. 6.?; XVI iii: 19, 29
Oliphant, F. W. XVI iii: 19
O’Meara, James XVI i: 25
opalescent glass XVI i: 12-13
Owles Farm, nr Buntingford (Herts) XVI iii: 41-2
Owston (Leics) XVI iii: 62
Page, Ronald XVI iii: 8
paint, composition of XVI i: 19-21, 22; XVI ii: 41
paint, firing of XVI i: 21-2
Parmelee, Mrs. J. XVI ii: 49, 50
Pearson, Mrs. Eglington M. XVI iii: 28
Pearson, John L. XVI iii: 48
Peckitt, William XVI i: 49
Percy, Christopher Vane: The Glass of Lalique XVI iii: 78-9
Petts, John XVI ii: 54-5, 65-6
Pfaff, Konrad: Ludwig Schaffrath – Stained Glass and Mosaic XVI ii: 75 Pilkington of St Helen’s XVI ii: 60
Pitcairn, Raymond XVI i: 14, 16, 17, 18, 19
portraits in glass XVI iii: 17-24
Portsmouth Museum (Hants) XVI iii: 46
portulaca as paint medium XVI ii: 41
Powell, Christopher C. XVI ii: 65
Powell & Sons, James XVI ii: 60, 63; XVI iii: 19, 31, 44
Preston Manor, Brighton (Sussex) XVI iii: 46
Price, Joshua XVI iii: 47
priests, Anglican XVI iii: 17
Proctor, John XVI ii: 10
prophets and prophetesses XVI i: 36
Pugin, A. W. N. XVI iii: 20-21
Pugin, E. W. XVI iii: 21
racehorse XVI ii: 10
Rebecca, Biaggio XVI i: 52
Red House Museum, Christchurch (Hants) XVI iii: 30
reservoir, construction of XVI iii: 24
restoration of church XVI iii: 24
re-use of glass XVI i: 42-5, 43
Reynolds, Sir Joshua XVI i: 49
Reyntiens, Patrick: The Technique of Stained Glass XVI ii: 77-8; XVI iii: 83
rhinoceros XVI iii: 2, 43
Rickards, Miss XVI iii: 28
Robinson, G. A. K. XVI i: 5-6
Rochdale Town Hall (Lanes) XVI iii: 21
Rodwell, Dr. W. J. XVI ii: 5
Romsey Abbey (Hants) XVI iii: 19
rose windows XVI i: 5; XVI ii: 21, 31-6, 33, 43-8, 53; XVI iii: 47-8
Rothenberg, Polly: The Complete Book of Creative Glass Art XVI i: 70-1; Decorating Glass: Painting, Embossing, Engraving and Etching XVI ii: 76
roundels, blowing XVI i: 26
The article is interrupted here by simulation data:
____________
Relaxed crystal structures (computed, from a machine-learned potential, ±1.2 kcal/mol per atom)

Tm2CoSi2
Space group C2/m (No. 12), 20 atoms in the conventional cell
Cell: a = 10.223 Å, b = 4.087 Å, c = 9.776 Å, β = 118.88 °
Tm ×4; neighbours 7 Si at 2.82–3.24 Å, 4 Co at 2.90–3.03 Å, 7 Tm at 3.39–4.09 Å
Tm ×4; neighbours 6 Si at 2.82–3.04 Å, 2 Co at 3.19 Å, 9 Tm at 3.36–4.09 Å
Co ×4; neighbours 4 Si at 2.33–2.48 Å, 6 Tm at 2.90–3.19 Å, 2 Co at 3.04 Å
Si ×4; neighbours 3 Co at 2.33–2.37 Å, 1 Si at 2.62 Å, 6 Tm at 2.82–3.24 Å
Si ×4; neighbours 1 Co at 2.48 Å, 1 Si at 2.50 Å, 7 Tm at 2.82–3.04 Å
Volume 89.4 Å³ per formula unit, formation energy -95 kcal/mol

---

LiVPO4
Space group P2_1/c (No. 14), 28 atoms in the conventional cell
Cell: a = 4.809 Å, b = 9.724 Å, c = 8.509 Å, β = 123.99 °
Li ×4; neighbours 4 O at 1.87–2.14 Å
V ×4; neighbours 5 O at 2.06–2.27 Å
P ×4; neighbours 4 O at 1.52–1.59 Å
O ×4; neighbours 1 P at 1.53 Å, 1 Li at 1.88 Å, 1 V at 2.10 Å
O ×4; neighbours 1 P at 1.59 Å, 2 V at 2.14–2.27 Å, 1 Li at 2.14 Å
O ×4; neighbours 1 P at 1.52 Å, 1 Li at 1.89 Å, 1 V at 2.06 Å
O ×4; neighbours 1 P at 1.53 Å, 1 Li at 1.87 Å, 1 V at 2.09 Å
Volume 82.5 Å³ per formula unit, formation energy -397 kcal/mol

---

Sr2MnN2
Space group P2_1 (No. 4), 80 atoms in the conventional cell
Cell: a = 8.736 Å, b = 16.313 Å, c = 11.465 Å, β = 101.52 °
Sr ×2; neighbours 4 N at 2.46–2.79 Å
Sr ×2; neighbours 6 N at 2.58–3.01 Å
Sr ×2; neighbours 5 N at 2.55–3.16 Å
Sr ×2; neighbours 4 N at 2.44–2.98 Å
Sr ×2; neighbours 5 N at 2.61–3.29 Å
Sr ×2; neighbours 7 N at 2.63–3.21 Å
Sr ×2; neighbours 3 N at 2.50–2.59 Å
Sr ×2; neighbours 3 N at 2.51–2.56 Å
Sr ×2; neighbours 3 N at 2.47–2.73 Å
Sr ×2; neighbours 4 N at 2.56–2.94 Å
Sr ×2; neighbours 4 N at 2.54–3.13 Å
Sr ×2; neighbours 4 N at 2.50–2.64 Å
Sr ×2; neighbours 5 N at 2.48–2.91 Å
Sr ×2; neighbours 5 N at 2.40–2.93 Å
Sr ×2; neighbours 4 N at 2.61–2.72 Å
Sr ×2; neighbours 4 N at 2.53–2.80 Å
Mn ×2; neighbours 4 N at 1.72–1.90 Å, 1 Mn at 2.42 Å
Mn ×2; neighbours 4 N at 1.74–1.90 Å, 1 Mn at 2.66 Å
Mn ×2; neighbours 4 N at 1.77–1.92 Å, 1 Mn at 2.64 Å
Mn ×2; neighbours 3 N at 1.73–1.81 Å
Mn ×2; neighbours 2 N at 2.03–2.05 Å, 1 Mn at 2.64 Å
Mn ×2; neighbours 2 N at 2.02 Å, 1 Mn at 2.66 Å
Mn ×2; neighbours 1 N at 1.88 Å, 1 Mn at 2.71 Å
Mn ×2; neighbours 2 N at 1.95 Å, 2 Mn at 2.42–2.71 Å
N ×2; neighbours 1 Mn at 1.88 Å, 5 Sr at 2.61–2.90 Å
N ×2; neighbours 1 Mn at 1.72 Å, 4 Sr at 2.50–3.13 Å
N ×2; neighbours 2 Mn at 1.82–2.04 Å, 4 Sr at 2.53–3.21 Å
N ×2; neighbours 2 Mn at 1.84–2.03 Å, 3 Sr at 2.55–2.68 Å
N ×2; neighbours 1 Mn at 1.84 Å, 5 Sr at 2.44–2.77 Å
N ×2; neighbours 1 Mn at 1.79 Å, 4 Sr at 2.46–2.60 Å
N ×2; neighbours 1 Mn at 1.74 Å, 6 Sr at 2.63–3.29 Å
N ×2; neighbours 1 Mn at 1.77 Å, 5 Sr at 2.62–3.16 Å
N ×2; neighbours 2 Mn at 1.92–2.05 Å, 4 Sr at 2.59–2.78 Å
N ×2; neighbours 2 Mn at 1.90–2.02 Å, 4 Sr at 2.50–2.85 Å
N ×2; neighbours 2 Mn at 1.87–1.96 Å, 4 Sr at 2.56–2.98 Å
N ×2; neighbours 2 Mn at 1.90–1.95 Å, 4 Sr at 2.62–2.88 Å
N ×2; neighbours 1 Mn at 1.77 Å, 5 Sr at 2.54–2.69 Å
N ×2; neighbours 1 Mn at 1.79 Å, 4 Sr at 2.46–2.80 Å
N ×2; neighbours 1 Mn at 1.81 Å, 5 Sr at 2.55–3.12 Å
N ×2; neighbours 1 Mn at 1.73 Å, 4 Sr at 2.40–3.01 Å
Volume 100.1 Å³ per formula unit, formation energy -57 kcal/mol

---

Li3Mn2O4
Space group P1 (No. 1), 18 atoms in the conventional cell
Cell: a = 5.646 Å, b = 5.681 Å, c = 6.643 Å, α = 114.68 °, β = 114.35 °, γ = 91.42 °
Li ×1; neighbours 4 O at 1.90–2.06 Å
____________
Rudy, J. Horace XVI i: 11, 12
Russell, Eliza and Maria XVI iii: 28
Sacre Coeur, Moulins, France XVI ii: 58
Saint, Lawrence XVI i: 11-30, 75; XVI ii: 37-51
St Albans Cathedral (Herts) XVI i: 74, 75, 76
St Alphege, Greenwich (G. London) XVI iii: 22
St Andrew, Ampthill (Beds) XVI ii: 58
St Andrew, Buckland Monachorum (Devon) XVI ii: 62
St Andrew, Newcastle (Northumb) XVI iii: 24
St Andrew, Penrith (Cumb) XVI ii: 61
St Andrew, Wimpole (Cambs) XVI ii: 60
St Aubyn, James Piers XVI ii: 60
St Augustine’s Abbey, Ramsgate (Kent) XVI iii: 20
St Bartholomew, Elvaston (Derby) XVI ii: 61
St Bertoline, Barthomley (Chesh) XVI ii: 60
St Christopher, Lympsham (Som) XVI ii: 63
St Cuthbert, Edenhall (Cumb) XVI iii: 8
St Cuthbert, Wells (Som) XVI iii: 29
St David, Davidstow (Corn) XVI ii: 60
St Denis, Cold Ashby (Northants) XVI iii: 23-4
St Ebba, Ebchester (Durham) XVI ii: 64
St George’s Chapel, Windsor (Berks) XVI ii: 59
St Giles, Camberwell (London) XVI i: 5
St Giles, Stoke Poges (Bucks) XVI ii: 59
St James, Kilhampton (Corn) XVI ii: 60
St James, Paddington (London) XVI iii: 22-3
St John, Perth (Scotland) XVI i: 35
St John Baptist, Eastnor (Heref) XVI iii: 19-20
St John Baptist, Great Clacton (Essex) XVI iii: 18
St Katherine, Knockholt (Kent) XVI iii: 20
St Lawrence, Broughton (Bucks) XVI ii: 59
St Lawrence, Eastwood (Essex) XVI iii: 5
St Lawrence, Eyam (Derby) XVI ii: 61
St Leonard, Sherfield English (Hants) XVI iii: 19
St Mary, Alfreton (Derby) XVI ii: 61
St Mary, Banbury (Oxon) XVI iii: 25
St Mary, Fawsley (Northants) XVI iii: 24
St Mary, Gt Parndon (Essex) XVI iii: 18
St Mary, Hale (Hants) Hi, 19
St Mary, Osgarthorpe (Leics) XVI iii: 21
St Mary, Seven Sisters (Glam) XVI ii: 56
St Mary and All Saints, Gt Stambridge (Essex) XVI iii: 18
St Mary and St Peter, Salcombe Regis (Devon) XVI ii: 62
St Mary Magdalene, Chiswick (London) XVI iii: 27
St Mary Magdalene, Mortlake (G. London) XVI iii: 22
St Mary of the Angels, Little Sutton (Chesh) XVI ii: 60
St Mary the Virgin, Bramshott (Hants) XVI iii: 19
St Mary the Virgin, Broughton (Hants) XVI iii: 19
St Mary the Virgin, Edgeworth (Glos) XVI iii: 18
St Mary the Virgin, Elham (Kent) XVI iii: 20
St Mary the Virgin, Harrow on the Hill (G. London) XVI iii: 22
St Mary the Virgin, Radwinter (Essex) XVI iii: 18
St Mary the Virgin, Stratfield Mortimer (Berks) XVI ii: 59
St Matthew and St James, Liverpool XVI i: 43
St Maurice, Ellingham (Northumb) XVI iii: 24
St Michael, Croydon (G. London) XVI iii: 22
St Michael, Macclesfield (Chesh) XVI ii: 60
St Nicholas, Witchford (Cambs) XVI ii: 60
St Oswald, Ashbourne (Derby) XVI ii: 61
St Oswald, Durham XVI ii: 64
St Peter, Bournemouth (Hants) XVI iii: 19
St Peter, Long Houghton (Northumb) XVI iii: 24
St Peter and St Paul, Dry Drayton (Cambs) XVI ii: 59
St Peter and St Paul, Pittsburgh, U.S.A. XVI i: 13
St Stephen, Bristol (Glos) XVI ii: 59
sales, auction XVI i: 9-10; XVI ii: 7-8, 9-14; XVI iii: 65-8
Salisbury, Frank XVI iii: 36
Salvin, Harvey XVI i: 40
Sargent, Mrs. Pauline XVI ii: 66, 68-9
Savoy Chapel (London) XVI i: 52
Saxmundham (Suffolk) XVI iii: 29
Scarisbrick Hall, nr Ormskirk (Lancs) XVI iii: 21
Schouler XVI ii: 4
Scott, Aldred W. XVI i: 24
Scottish glass painting XVI i: 35-9
Sebastian, James E. XVI ii: 45
secular buildings, glass in XVI i: 33-4, 55; XVI ii: 52, 54, 60, 62, 66; XVI iii: 9-15, 21, 22, 23, 32-3, 41-2,44-6
Seddon, George see Lee, Lawrence
Service, Alastair: Edwardian Architecture XVI ii: 78-9
Sheldon, James XVI ii: 41-2
Sheppard, Joseph: Drawing the Male Figure and Drawing the Female Figure XVI i: 71
ships XVI ii: 60, 67
Skeat, F. W. XVI ii: 66; XVI iii: S, 7, 8, 30-46;
Stained Glass Windows of St Albans Cathedral XVI i: 74-6, 75
Smith, Davy XVI i: 17, 18
Smith, H. A. XVI i: 49
Sotter, George XVI i: 12
sportsmen XVI iii: 41-2
Stained Glass (S.G.A.A.) XVI iii: 6-7
Stammers, Harry XVI i: 45
Stanley, J. H. XVI ii: 71, 72
Stavridi, Margaret XVI iii: 54-60
Steer, Francis W. XVI i: 56-64
Stephen, St XVI iii: 7
Stephens, Francis see Lee, Lawrence
Stockport Town Hall (Chesh) XVI ii: 60
Strachan, Dr. Douglas XVI i: 35-6; XVI ii: 65, 70; XVI iii: 37
Swiss glass XVI i: 9, 10; XVI ii: 7, 8, 10, 11, 13, 14; XVI iii: 46, 65, 66, 67-8
Taylor, Dr. Francis Henry XVI ii: 38
Te Deum window XVI iii: 19, 20, 22
Thirsk (Yorks) XVI iii: 28
Thomas, Humbert P. XVI ii: 53-4
Thornhill, Sir James XVI iii: 47, 49
Thornycroft, Mrs. Charlotte B. XVI iii: 28
Tiffany, Louis C. XVI i: 12, 72, 73
Tower, Walter XVI iii: 58, 60
Townshend, Caroline XVI i: 46, 47, 48, 54
Trinity House (London) XVI iii: 9-1 5
Truro Cathedral (Corn) XVI ii: 61
Tudway, the Misses XVI iii: 19
Turner, H. J. XVI iii: 34, 36
United States of America XVI i: 11-30; XVI ii: 40-51, 53, 65; XVI iii: 60, 82
Ursula, St XVI iii: 38
Venn Ottery (Devon) XVI ii: 62
Victoria and Albert Museum XVI i: 10; XVI ii: 17, 18
Victoria, Queen XVI ii: 59, 60, 63; XVI iii: 18, 19, 20, 21, 22, 23
Wailes, William XVI ii: 59; XVI iii: 24
Wales XVI ii: 52-5
Walker, J. A. XVI iii: 9-15
Ward & Hughes XVI iii: 22, 26, 27, 61-3
Ward, James XVI iii: 63
Ward, Thomas XVI iii: 62
Washington Cathedral, U.S.A. XVI i: 24-5; ii. 40-8
Waterford, Louisa, Dowager Marchioness of XVI iii: 29
Webster, Gordon XVI i: 33-4
Weekes, Frederick XVI ii: 68
Weoley Castle, Birmingham XVI iii: 34
Westminster Abbey XVI i: 50-1, 69; XVI ii: 17-29, 19, 30; XVI iii: 46, 47-53
Westminster, Palace of (London) XVI iii: 23
Whall, Christopher J. XVI ii: 61, 69
Whall, Christopher Whitworth XVI ii: 69-70, 71
Whall, Veronica XVI ii: 69, 70, 71, 72
Wilberforce, Bishop Samuel XVI iii: 23
Wilkinson, A. L. XVI i: 5
William Morris Gallery, Walthamstow (G. London) XVI ii: 69-70
Williams, Morris Meredith XVI i: 39
Wilmhurst, Thomas XVI iii: 19
Wilson, William XVI i: 37, 38; XVI ii: 65, 67
'''
Crystal structure (calculated, machine-learned potential, ±0.03 eV per atom)

### Mn2PO5
Space group C2/c (No. 15), 64 atoms in the conventional cell
Cell: a = 13.012 Å, b = 6.636 Å, c = 9.653 Å, β = 121.76 °
Mn ×8 at 0.3685 0.1013 0.1705; neighbours 6 O at 1.86–2.37 Å
Mn ×8 at 0.5414 0.7469 0.4803; neighbours 6 O at 2.10–2.41 Å
P ×8 at 0.6826 0.4178 0.8118; neighbours 4 O at 1.52–1.54 Å
O ×8 at 0.5809 0.4938 0.6473; neighbours 1 P at 1.52 Å, 2 Mn at 2.13–2.19 Å
O ×8 at 0.2835 0.4201 0.0575; neighbours 1 P at 1.53 Å, 2 Mn at 2.05–2.37 Å
O ×8 at 0.3654 0.7713 0.1485; neighbours 1 P at 1.54 Å, 2 Mn at 2.15–2.20 Å
O ×8 at 0.7069 0.8619 0.6985; neighbours 1 P at 1.54 Å, 2 Mn at 1.98–2.21 Å
O ×8 at 0.5146 0.0890 0.3843; neighbours 4 Mn at 1.86–2.41 Å
Volume 88.6 Å³ per formula unit, formation energy -18.92 eV per formula unit
'''
The text goes on here.
Wilson & Whitehouse XVI iii: 21
Winchester Cathedral (Hants) XVI iii: 19
Winfield & Co., R. W. XVI iii: 34
Winifred, St XVI iii: 38
Withcote (Leics) XVI ii: 17
women painters XVI i: 38-9, 46-54; XVI iii: 26-29
Wood, Mrs. Douglas (nee Grylls), XVI iii: 5
Woodhay Salterton (Devon) XVI iii: 28
Woolsthorpe (Lines) XVI iii: 28
Wren, Sir Christopher XVI iii: 47
Wynkoop, Frederick XVI i: 21, 25; XVI ii: 38, 39
Wynne, Dr. Michael: Irish Stained Glass XVI iii: 79
Yeatman, Sarah XVI iii: 29
York XVI i: 31-2, 49
Zarnecki, Prof. George: Art of the Mediaeval World: Architecture, Sculpture, Painting, the Sacred Arts XVI ii: 81-83
Zettler, F. X. XVI iii: 17, 23, 25
Zodiac, Signs of XVI iii: 32